Analysis of Methods and Approaches to Detect Diabetic Retinopathy Diseases
# Relaxed crystal structures (calculated, ±5 kJ/mol per atom)

NaCa2Tl
Space group Fm-3m (No. 225), 16 atoms in the conventional cell
Cell: a = 7.819 Å
Na ×4 at 0.0000 0.0000 0.0000; neighbours 8 Ca at 3.39 Å
Ca ×8 at 0.2500 0.2500 0.2500; neighbours 4 Tl at 3.39 Å, 4 Na at 3.39 Å, 6 Ca at 3.91 Å
Tl ×4 at 0.0000 0.5000 0.0000; neighbours 8 Ca at 3.39 Å
Volume 119.5 Å³ per formula unit, formation energy -110 kJ/mol

NaCaTl2
Space group Fm-3m (No. 225), 16 atoms in the conventional cell
Cell: a = 7.539 Å
Na ×4 at 0.0000 0.0000 0.5000; neighbours 8 Tl at 3.26 Å, 6 Ca at 3.77 Å
Ca ×4 at 0.5000 0.0000 0.5000; neighbours 8 Tl at 3.26 Å, 6 Na at 3.77 Å
Tl ×8 at 0.2500 0.7500 0.7500; neighbours 4 Ca at 3.26 Å, 4 Na at 3.26 Å
Volume 107.1 Å³ per formula unit, formation energy -123 kJ/mol

CaNdNb2O7
Space group Cm (No. 8), 44 atoms in the conventional cell
Cell: a = 12.567 Å, b = 7.193 Å, c = 7.469 Å, β = 124.48 °
Ca ×4 at 0.2527 0.7492 0.0075; neighbours 8 O at 2.22–2.64 Å
Nd ×2 at 0.5045 0.0000 0.5116; neighbours 8 O at 2.28–2.56 Å
Nd ×2 at 0.5056 0.0000 0.0129; neighbours 8 O at 2.22–2.58 Å
Nb ×4 at 0.7382 0.7283 0.4826; neighbours 6 O at 1.95–2.16 Å
Nb ×2 at 0.4873 0.5000 0.9572; neighbours 6 O at 1.86–2.13 Å
Nb ×2 at 0.5041 0.5000 0.4760; neighbours 6 O at 1.90–2.18 Å
O ×2 at 0.5713 0.5000 0.8173; neighbours 2 Nb at 1.86–2.18 Å, 2 Ca at 2.61 Å
O ×2 at 0.6724 0.0000 0.4213; neighbours 2 Nb at 2.07 Å, 2 Nd at 2.54 Å
O ×4 at 0.3758 0.6994 0.4302; neighbours 2 Nb at 2.04 Å, 1 Nd at 2.56 Å, 1 Ca at 2.64 Å
O ×4 at 0.8733 0.7962 0.8224; neighbours 2 Nb at 1.89–2.16 Å, 1 Nd at 2.58 Å, 1 Ca at 2.59 Å
O ×2 at 0.4255 0.5000 0.1707; neighbours 2 Nb at 1.90–2.13 Å, 2 Ca at 2.53 Å
O ×2 at 0.3473 0.0000 0.6026; neighbours 2 Nb at 2.00 Å, 2 Nd at 2.43–2.54 Å
O ×4 at 0.6259 0.2847 0.5927; neighbours 2 Nb at 2.00 Å, 1 Nd at 2.42 Å, 1 Ca at 2.57 Å
O ×4 at 0.1218 0.1975 0.1691; neighbours 2 Nb at 1.95–2.09 Å, 1 Nd at 2.51 Å, 1 Ca at 2.56 Å
O ×2 at 0.6260 0.0000 0.8819; neighbours 2 Nd at 2.22–2.28 Å, 2 Ca at 2.22 Å
O ×2 at 0.3807 0.0000 0.1394; neighbours 2 Ca at 2.24 Å, 2 Nd at 2.24–2.29 Å
Volume 139.1 Å³ per formula unit, formation energy -3441 kJ/mol

Ca2NiNb2O8
Space group C2/c (No. 15), 52 atoms in the conventional cell
Cell: a = 18.533 Å, b = 6.166 Å, c = 5.416 Å, β = 91.08 °
Ca ×8 at 0.2933 0.1925 0.2564; neighbours 8 O at 2.20–2.95 Å
Nb ×8 at 0.1092 0.1562 0.2628; neighbours 6 O at 1.85–2.30 Å
Ni ×4 at 0.5000 0.1349 0.2500; neighbours 6 O at 2.07–2.19 Å
O ×8 at 0.0682 0.1322 0.6010; neighbours 2 Nb at 2.00–2.12 Å, 1 Ni at 2.09 Å, 1 Ca at 2.88 Å
O ×8 at 0.0554 0.3573 0.0854; neighbours 1 Nb at 1.85 Å, 2 Ni at 2.07–2.19 Å
O ×8 at 0.1816 0.0533 0.0169; neighbours 2 Nb at 2.01–2.30 Å, 4 Ca at 2.21–2.95 Å
O ×8 at 0.1827 0.6445 0.8445; neighbours 1 Nb at 1.88 Å, 3 Ca at 2.20–2.34 Å
Volume 154.7 Å³ per formula unit, formation energy -3485 kJ/mol

---

# ECa3 in I4/mmm (No. 139): E = Na, K and Rb (±1.2 kcal/mol per atom)

| compound | a (Å) | c (Å) | volume per formula unit (Å³) | E–Ca distance (Å) | energy of formation (kcal/mol) |
| --- | --- | --- | --- | --- | --- |
| NaCa3 | 5.430 | 11.359 | 167.4 | 3.84 | 6 |
| KCa3 | 5.806 | 11.353 | 191.3 | 4.06 | 14 |
| RbCa3 | 5.917 | 11.412 | 199.8 | 4.11 | 18 |

  • Puja Kumbhalkar et al.


In this research article, a brief insight into the detection of DR in human eyes using different types of preprocessing & segmentation techniques is being presented. There are a number of methods of segmenting the blood vessels that are present in the retina & once the retinal nerve fibres are segmented, one can detect whether the eyes are affected with diabetic retinopathy or not. In fact, this detection depends on the area of the RNFL network. If the total area of the nerve fibre is less, then it is affected with diabetic retinopathy (DR)& if the area of the nerve network is more, then the eyes are not affected with the diabetic retinopathy and hence it is normal. It is a wellknown fact that diabetics assumes a vital job in the health of the human beings & affects each and every organ. One such organ in the human eye. This DR will give rise tovision loss in the human eye as the optic nerve is connected to the brain. The retinal fundus images are commonly used for detecting & analyzing of disease in disease affected images. Raw retinal fundus images are difficult to process by machine learning algos. Hence, a survey is being given here in this very context. This is a review paper / survey paper in which any researcher who reads this paper, he / she can get some idea about the disease in the human eye, how it gets affected, symptoms, etc... In fact to say, the paper can be thought of as an introductory paper about the diabetic retinopathy& its background. Various research analyzers have chipped away at this theme of the topic till now. To start with, 100s of research papers were collected from various sources, studied @ length & breadth and a brief review of the eye disease issues was being made & presented here in a nutshell. In the sense, the recent works done by various authors across the globe is being presented here in this context so that this review article serves as the base for any researcher who is working in the field of ophthalmology could define their ownnew research problem. One of the important organ of the human being is the eye. It has to be noted that if the eyes are not there, then the whole world would be dark & the human life even though it is existing will be a waste. Different types of the diseases occurs in the eyes. One of the deadliest disease which occurs in the eyes is the DR. This disease is the second largest disease which is occurring amongst the human beings as per the WHO United Nations survey. Hence, utmost importance has to be given to the eye care. This disease occurs due the reduction of the nerve area in the retina. If the area of the RNFL decreases, then the optic nerve which is connecting to the brain gets damage, leading to the loss of vision. In this paper, a mere introduction is given to the diabetic retinopathy disease. Hence, anexhaustive review is given w.r.t. the said disease, which is the topic of research taken by us as a part of the Ph.D. programme.
